Starting at the line with "0.4915; neighbours", write out the rest of the lines further down.

EVP2O8 (P2_1/m), E = Mn, Fe, Co and Ni (calculated, machine-learned potential, ±0.03 eV per atom)

{"compound": "MnVP2O8", "a (Å)": "4.769", "b (Å)": "5.767", "c (Å)": "9.881", "β (°)": "91.3", "formation energy from the elements (eV per formula unit)": "-29.36"}
{"compound": "FeVP2O8", "a (Å)": "4.793", "b (Å)": "5.743", "c (Å)": "9.829", "β (°)": "90.4", "formation energy from the elements (eV per formula unit)": "-28.65"}
{"compound": "CoVP2O8", "a (Å)": "4.775", "b (Å)": "5.779", "c (Å)": "9.687", "β (°)": "91.5", "formation energy from the elements (eV per formula unit)": "-27.50"}
{"compound": "NiVP2O8", "a (Å)": "4.676", "b (Å)": "5.664", "c (Å)": "9.703", "β (°)": "90.7", "formation energy from the elements (eV per formula unit)": "-27.29"}

* * *

Crystal structures (±0.05 eV per atom)

### VP2O7
Space group P-1 (No. 2), 20 atoms in the conventional cell
Cell: a = 6.096 Å, b = 6.282 Å, c = 6.790 Å, α = 88.95 °, β = 66.52 °, γ = 85.27 °
V ×2 at 0.0913 0.6498 0.8010; neighbours 6 O at 1.82–2.07 Å
P ×2 at 0.3325 0.3908 0.3567; neighbours 4 O at 1.51–1.56 Å
P ×2 at 0.2436 0.1356 0.7532; neighbours 4 O at 1.45–1.60 Å
O ×2 at 0.4018 0.6115 0.7894; neighbours 1 P at 1.52 Å, 1 V at 1.86 Å
O ×2 at 0.5432 0.8917 0.2011; neighbours 1 P at 1.45 Å
O ×2 at 0.9039 0.0570 0.2201; neighbours 1 P at 1.53 Å, 1 V at 1.85 Å
O ×2 at 0.2942 0.1967 0.5093; neighbours 2 P at 1.56–1.60 Å
O ×2 at 0.2008 0.3557 0.2117; neighbours 1 P at 1.53 Å, 1 V at 1.82 Å
O ×2 at 0.0615 0.3305 0.8825; neighbours 1 P at 1.59 Å, 2 V at 1.97–2.07 Å
O ×2 at 0.2332 0.5915 0.4915; neighbours 1 P at 1.51 Å, 1 V at 1.96 Å
Volume 118.8 Å³ per formula unit, formation energy -23.64 eV per formula unit

### Zn4Mn5Te3O18
Space group C2/c (No. 15), 120 atoms in the conventional cell
Cell: a = 15.025 Å, b = 8.876 Å, c = 10.500 Å, β = 92.73 °
Mn ×8 at 0.8579 0.1387 0.7446; neighbours 6 O at 2.03–2.54 Å
Mn ×8 at 0.6603 0.7813 0.0566; neighbours 6 O at 2.04–2.52 Å
Mn ×4 at 0.5000 0.3045 0.7500; neighbours 6 O at 2.05–2.28 Å
Zn ×8 at 0.7965 0.1434 0.0742; neighbours 4 O at 1.91–2.02 Å
Zn ×8 at 0.4736 0.8503 0.9460; neighbours 5 O at 1.91–2.22 Å
Te ×8 at 0.3368 0.9989 0.6947; neighbours 6 O at 1.88–1.96 Å
Te ×4 at 0.5000 0.5000 0.0000; neighbours 6 O at 1.90–1.94 Å
O ×8 at 0.2592 0.1452 0.6047; neighbours 1 Te at 1.96 Å, 2 Zn at 1.99–2.02 Å, 1 Mn at 2.42 Å
O ×8 at 0.4322 0.6593 0.5729; neighbours 1 Te at 1.92 Å, 2 Mn at 2.17 Å, 1 Zn at 2.22 Å
O ×8 at 0.3994 0.8456 0.2814; neighbours 1 Te at 1.88 Å, 2 Mn at 2.04 Å
O ×8 at 0.0715 0.0252 0.1525; neighbours 1 Te at 1.90 Å, 2 Mn at 2.07–2.14 Å
O ×8 at 0.4183 0.0110 0.0575; neighbours 1 Te at 1.94 Å, 2 Zn at 2.04 Å, 1 Mn at 2.47 Å
O ×8 at 0.4255 0.3377 0.5574; neighbours 1 Te at 1.94 Å, 2 Zn at 1.96–2.18 Å, 1 Mn at 2.28 Å
O ×8 at 0.7490 0.9841 0.1724; neighbours 1 Zn at 1.91 Å, 1 Te at 1.95 Å, 2 Mn at 2.08–2.52 Å
O ×8 at 0.3993 0.8492 0.7929; neighbours 1 Te at 1.90 Å, 1 Zn at 1.91 Å, 1 Mn at 2.03 Å
O ×8 at 0.2745 0.8372 0.6123; neighbours 1 Te at 1.90 Å, 3 Mn at 2.07–2.54 Å
Volume 349.7 Å³ per formula unit, formation energy -51.96 eV per formula unit

### Li10Mn3F16
Space group R-3m (No. 166), 87 atoms in the conventional cell
Cell: a = 5.944 Å, c = 27.941 Å
Li ×18 at 0.6606 0.8303 0.0851; neighbours 6 F at 1.92–2.13 Å
Li ×9 at 0.0000 0.5000 0.0000; neighbours 6 F at 2.02–2.09 Å
Li ×3 at 0.3333 0.6667 0.1667; neighbours 6 F at 1.96 Å
Mn ×6 at 0.6667 0.3333 0.1389; neighbours 4 F at 1.97–2.04 Å

O ×2 at 0.2332 0.5915 0.4915; neighbours 1 P at 1.51 Å, 1 V at 1.96 Å
Volume 118.8 Å³ per formula unit, formation energy -23.64 eV per formula unit

### Zn4Mn5Te3O18
Space group C2/c (No. 15), 120 atoms in the conventional cell
Cell: a = 15.025 Å, b = 8.876 Å, c = 10.500 Å, β = 92.73 °
Mn ×8 at 0.8579 0.1387 0.7446; neighbours 6 O at 2.03–2.54 Å
Mn ×8 at 0.6603 0.7813 0.0566; neighbours 6 O at 2.04–2.52 Å
Mn ×4 at 0.5000 0.3045 0.7500; neighbours 6 O at 2.05–2.28 Å
Zn ×8 at 0.7965 0.1434 0.0742; neighbours 4 O at 1.91–2.02 Å
Zn ×8 at 0.4736 0.8503 0.9460; neighbours 5 O at 1.91–2.22 Å
Te ×8 at 0.3368 0.9989 0.6947; neighbours 6 O at 1.88–1.96 Å
Te ×4 at 0.5000 0.5000 0.0000; neighbours 6 O at 1.90–1.94 Å
O ×8 at 0.2592 0.1452 0.6047; neighbours 1 Te at 1.96 Å, 2 Zn at 1.99–2.02 Å, 1 Mn at 2.42 Å
O ×8 at 0.4322 0.6593 0.5729; neighbours 1 Te at 1.92 Å, 2 Mn at 2.17 Å, 1 Zn at 2.22 Å
O ×8 at 0.3994 0.8456 0.2814; neighbours 1 Te at 1.88 Å, 2 Mn at 2.04 Å
O ×8 at 0.0715 0.0252 0.1525; neighbours 1 Te at 1.90 Å, 2 Mn at 2.07–2.14 Å
O ×8 at 0.4183 0.0110 0.0575; neighbours 1 Te at 1.94 Å, 2 Zn at 2.04 Å, 1 Mn at 2.47 Å
O ×8 at 0.4255 0.3377 0.5574; neighbours 1 Te at 1.94 Å, 2 Zn at 1.96–2.18 Å, 1 Mn at 2.28 Å
O ×8 at 0.7490 0.9841 0.1724; neighbours 1 Zn at 1.91 Å, 1 Te at 1.95 Å, 2 Mn at 2.08–2.52 Å
O ×8 at 0.3993 0.8492 0.7929; neighbours 1 Te at 1.90 Å, 1 Zn at 1.91 Å, 1 Mn at 2.03 Å
O ×8 at 0.2745 0.8372 0.6123; neighbours 1 Te at 1.90 Å, 3 Mn at 2.07–2.54 Å
Volume 349.7 Å³ per formula unit, formation energy -51.96 eV per formula unit

### Li10Mn3F16
Space group R-3m (No. 166), 87 atoms in the conventional cell
Cell: a = 5.944 Å, c = 27.941 Å
Li ×18 at 0.6606 0.8303 0.0851; neighbours 6 F at 1.92–2.13 Å
Li ×9 at 0.0000 0.5000 0.0000; neighbours 6 F at 2.02–2.09 Å
Li ×3 at 0.3333 0.6667 0.1667; neighbours 6 F at 1.96 Å
Mn ×6 at 0.6667 0.3333 0.1389; neighbours 4 F at 1.97–2.04 Å